[Exercise]
Give each line below that contains "PbO2".

[Given]
=====
Relaxed crystal structures (computed, ±0.05 eV/atom)

ErPdIn
Space group P-62m (No. 189), 9 atoms in the conventional cell
Cell: a = 7.614 Å, c = 3.708 Å
Er ×3; neighbours 5 Pd at 2.97–3.08 Å, 6 In at 3.14–3.28 Å, 6 Er at 3.71–4.01 Å
In ×3; neighbours 4 Pd at 2.73–2.85 Å, 6 Er at 3.14–3.28 Å, 2 In at 3.46 Å
Pd ×1; neighbours 6 In at 2.73 Å, 3 Er at 3.08 Å
Pd ×2; neighbours 3 In at 2.85 Å, 6 Er at 2.97 Å
Volume 62.1 Å³ per formula unit, formation energy -0.947 eV/atom

BaCuSe2O6
Space group P2_1/c (No. 14), 40 atoms in the conventional cell
Cell: a = 5.222 Å, b = 13.151 Å, c = 8.879 Å, β = 90.03 °
Ba ×4; neighbours 11 O at 2.77–3.34 Å
Cu ×4; neighbours 5 O at 1.93–2.33 Å
Se ×4; neighbours 3 O at 1.67–1.71 Å
Se ×4; neighbours 3 O at 1.67–1.71 Å
O ×4; neighbours 1 Se at 1.67 Å, 1 Cu at 2.33 Å, 2 Ba at 2.92–3.02 Å
O ×4; neighbours 1 Se at 1.71 Å, 1 Cu at 1.93 Å, 2 Ba at 2.89–3.01 Å
O ×4; neighbours 1 Se at 1.71 Å, 1 Cu at 1.97 Å, 1 Ba at 2.79 Å
O ×4; neighbours 1 Se at 1.67 Å, 2 Ba at 2.77–2.90 Å
O ×4; neighbours 1 Se at 1.70 Å, 1 Cu at 1.94 Å, 2 Ba at 2.79–3.34 Å
O ×4; neighbours 1 Se at 1.70 Å, 1 Cu at 2.02 Å, 2 Ba at 2.84 Å
Volume 152.4 Å³ per formula unit, formation energy -1.548 eV/atom

Na3MgZr3P5SO24
Space group P1 (No. 1), 111 atoms in the conventional cell
Cell: a = 8.806 Å, b = 8.808 Å, c = 22.399 Å, α = 89.51 °, β = 89.54 °, γ = 60.08 °
Na: neighbours 5 to 8 O at 2.27–3.03 Å
Mg: neighbours 6 O at 1.97–2.29 Å
Zr: neighbours 6 O at 1.98–2.20 Å
P: neighbours 4 O at 1.48–1.57 Å
S: neighbours 4 O at 1.43–1.50 Å
O: neighbours 0 to 1 P at 1.48–1.57 Å, 0 to 1 Mg at 1.97–2.29 Å, 0 to 2 Na at 2.27–3.03 Å, 0 to 1 S at 1.43–1.50 Å, 0 to 1 Zr at 1.98–2.20 Å
Volume 501.9 Å³ per formula unit, formation energy -2.846 eV/atom

PbO2
Space group Pnma (No. 62), 12 atoms in the conventional cell
Cell: a = 8.023 Å, b = 3.456 Å, c = 5.572 Å
Pb ×4; neighbours 7 O at 2.18–2.28 Å
O ×4; neighbours 4 Pb at 2.22–2.28 Å
O ×4; neighbours 3 Pb at 2.18–2.20 Å
Volume 38.6 Å³ per formula unit, formation energy -0.867 eV/atom

-----

Relaxed crystal structure (calculated, from a machine-learned potential, ±0.05 eV/atom)

LiMnH8P3O13
Space group P-1 (No. 2), 52 atoms in the conventional cell
Cell: a = 7.021 Å, b = 7.541 Å, c = 9.885 Å, α = 84.38 °, β = 74.88 °, γ = 78.37 °
Li ×1 at 0.0000 0.0000 0.0000; neighbours 6 O at 2.11–2.15 Å
Li ×1 at 0.0000 0.5000 0.5000; neighbours 6 O at 1.98–2.21 Å
Mn ×2 at 0.8217 0.8088 0.7609; neighbours 7 O at 2.12–2.38 Å
P ×2 at 0.3264 0.8086 0.7421; neighbours 4 O at 1.48–1.61 Å
P ×2 at 0.2416 0.8060 0.4762; neighbours 4 O at 1.47–1.61 Å
P ×2 at 0.5893 0.4611 0.7326; neighbours 4 O at 1.48–1.61 Å
H ×2 at 0.3640 0.9926 0.9673; neighbours 1 O at 0.97 Å
H ×2 at 0.8092 0.8105 0.4436; neighbours 1 O at 0.96 Å
H ×2 at 0.3092 0.8659 0.0960; neighbours 1 O at 0.98 Å
H ×2 at 0.9295 0.7368 0.2088; neighbours 1 O at 0.98 Å
H ×2 at 0.6886 0.6893 0.3976; neighbours 1 O at 0.97 Å
H ×2 at 0.8566 0.6651 0.0124; neighbours 1 O at 0.99 Å
H ×2 at 0.6537 0.6234 0.0024; neighbours 1 O at 0.98 Å
H ×2 at 0.0955 0.6365 0.0921; neighbours 1 O at 0.97 Å
O ×2 at 0.4780 0.8781 0.7918; neighbours 1 P at 1.48 Å, 1 Mn at 2.31 Å
O ×2 at 0.2710 0.9896 0.0592; neighbours 2 H at 0.97 Å, 1 Li at 2.12 Å, 1 Mn at 2.33 Å
O ×2 at 0.1900 0.9613 0.3813; neighbours 1 P at 1.47 Å, 1 Mn at 2.12 Å
O ×2 at 0.3602 0.8652 0.5771; neighbours 2 P at 1.60 Å
O ×2 at 0.1103 0.8593 0.8125; neighbours 1 P at 1.48 Å, 1 Li at 2.11 Å, 1 Mn at 2.32 Å
=====

[Solution]
PbO2